These are the only pics I could get Bash to take alone. Thats cause I had to promise that I'd make them scary looking. I tried with the spooky eyes and fangs.
Monday, October 26, 2009
My little monsters...
These are the only pics I could get Bash to take alone. Thats cause I had to promise that I'd make them scary looking. I tried with the spooky eyes and fangs.
Friday, October 23, 2009
Countdown is on...
Thursday, October 22, 2009
Sealed Together with Love Forever
[calculated results, not part of this text]
/*
Relaxed crystal structure (calculated, from a machine-learned potential, ±4 kJ/mol per atom)

K2UC2NS2O8
Space group P2_1/c (No. 14), 64 atoms in the conventional cell
Cell: a = 11.543 Å, b = 7.020 Å, c = 13.330 Å, β = 93.29 °
K ×4 at 0.6726 0.9275 0.1402; neighbours 5 O at 2.63–3.13 Å, 2 S at 3.18–3.21 Å, 1 N at 3.40 Å
K ×4 at 0.9577 0.6501 0.3526; neighbours 8 O at 2.69–3.34 Å, 1 N at 3.08 Å
U ×4 at 0.2443 0.6402 0.0383; neighbours 6 O at 1.78–2.46 Å, 1 N at 2.44 Å
C ×4 at 0.5245 0.5920 0.0227; neighbours 2 O at 1.25 Å, 1 C at 1.52 Å
C ×4 at 0.6498 0.5525 0.3562; neighbours 1 N at 1.18 Å, 1 S at 1.62 Å
S ×4 at 0.5467 0.6739 0.2993; neighbours 1 C at 1.62 Å, 2 K at 3.18–3.21 Å
S ×4 at 0.9484 0.6794 0.0985; neighbours 4 O at 1.45–1.50 Å
N ×4 at 0.2749 0.9638 0.1016; neighbours 1 C at 1.18 Å, 1 U at 2.44 Å, 2 K at 3.08–3.40 Å
O ×4 at 0.7451 0.0441 0.3382; neighbours 1 U at 1.78 Å, 1 K at 2.84 Å
O ×4 at 0.5469 0.2117 0.4491; neighbours 1 C at 1.25 Å, 1 U at 2.46 Å, 1 K at 3.13 Å
O ×4 at 0.9776 0.5168 0.1615; neighbours 1 S at 1.45 Å, 2 K at 2.69–2.74 Å
O ×4 at 0.0550 0.7605 0.0546; neighbours 1 S at 1.50 Å, 1 U at 2.36 Å, 2 K at 2.93–3.01 Å
O ×4 at 0.6328 0.6076 0.0282; neighbours 1 C at 1.25 Å, 1 U at 2.44 Å, 1 K at 2.72 Å
O ×4 at 0.7660 0.2625 0.0853; neighbours 1 U at 1.78 Å, 2 K at 2.71–3.34 Å
O ×4 at 0.8935 0.8310 0.1530; neighbours 1 S at 1.45 Å, 3 K at 2.63–3.00 Å
O ×4 at 0.8715 0.6220 0.0094; neighbours 1 S at 1.50 Å, 1 U at 2.34 Å, 1 K at 2.86 Å
Volume 269.6 Å³ per formula unit, formation energy -2837 kJ/mol
*/
The text goes on here.
I'd like to leave you with a letter from Elder Chappell, one of the missionaries who taught me the discussions. I had to take out alot about the actual Temple experience but you'll still feel it, in the rest of his writing.
The best day of this week, wasn't the interview though. It was on Saturday afternoon, when John and America were sealed. Wow. What an incredibly humbing experience. I guess I should start at the begining. Elder Plater and I headed up there saturday morning at around 11. We spent the morning visting all of our old haunts in Eagle Springs, before going to the Rire home at 1. The house was super busy with all of her family down. We talked to them a little, but they were busy getting ready. We rode up to the temple with them, and it was so fun to just be together again, the four of us! We laughed and talked and had a good 30 min drive to the temple. Once there, they went one way, and Elder Plater and I went another. We waited in a separte room with a bunch of Johns family, and members of the Eagle Springs ward. it was so fun to see them again, and chat with them. I was surprised at how they remembered us! Eventually a little latin lady came into the room and asked the witnesses to come with her please. Well, that was Elder Plater and I, so we followed her through some corridors in the temple until we got to an office. Eventually, President Steuart, the sealer, came in and talked with us for a minute. We signed their marriage certificate. Wow, what an honor! We were then lead into the sealing room, and Plater and I had a few minutes alone in that sacred room to think about the long journey there. I turned to him and said, "this is the part of the fairy tale where one of us says something really deep and profound" neither of us came up with anything, and soon the rest of the guests came in. It was really amazing seeing all my old friends in the temple. It forms a bond, you know? Well, then John and America walked in, wearing temple clothes, and that was about more than i could take. Pres. Stewart talked to them for a minute, then performed the cermony, it seems like an understatement to say the spirit was strong. Then he asked that Sebastion and baby Mia be brought in. He warned us that they might look differnt, or seem diffrent here in the temple. And he was right. Mia was a perfect angel, and was right at home. She didnt cry or anything. He sealed them together, then they just stood there while he spoke to them as an eternal family. Thats when i really felt the veil lift, thats when i was so acutely aware of God's awareness of us individually, and i felt a unique spirit like i've never felt before. I think i might kind of understand i some small way what the celestial kingdom feels like. It feels like a family. A family that never has to say goodbye. Bro. Steuart then asked all the guests to file by and congratulate them. Where Elder Plater and I sat, as the witnesses, we were the last ones out, and we shared a tender moment alone with them. I'll never forget the way i felt in that room. I'll never forget the love that i have for the Ririe family. " great shall be your joy?"
The text is interrupted here by a data listing:
Relaxed crystal structure (computed, from a machine-learned potential, ±5 kJ/mol per atom)

CaH6As2F18
Space group P2_1/c (No. 14), 108 atoms in the conventional cell
Cell: a = 9.409 Å, b = 14.528 Å, c = 9.753 Å, β = 109.12 °
Ca ×4; neighbours 8 F at 2.30–2.46 Å
As ×4; neighbours 6 F at 1.69–1.78 Å
As ×4; neighbours 6 F at 1.69–1.76 Å
H ×4; neighbours 1 F at 0.94 Å
H ×4; neighbours 1 F at 0.96 Å
H ×4; neighbours 1 F at 0.94 Å
H ×4; neighbours 1 F at 0.97 Å
H ×4; neighbours 1 F at 0.95 Å
H ×4; neighbours 1 F at 0.94 Å
F ×4; neighbours 1 As at 1.73 Å
F ×4; neighbours 1 H at 0.96 Å, 1 Ca at 2.46 Å
F ×4; neighbours 1 H at 0.94 Å, 1 Ca at 2.30 Å
F ×4; neighbours 1 As at 1.69 Å
F ×4; neighbours 1 As at 1.70 Å
F ×4; neighbours 1 As at 1.69 Å
F ×4; neighbours 1 As at 1.78 Å
F ×4; neighbours 1 As at 1.69 Å
F ×4; neighbours 1 H at 0.94 Å, 1 Ca at 2.31 Å
F ×4; neighbours 1 H at 0.94 Å, 1 Ca at 2.40 Å
F ×4; neighbours 1 As at 1.77 Å
F ×4; neighbours 1 As at 1.70 Å
F ×4; neighbours 1 H at 0.95 Å, 1 Ca at 2.30 Å
F ×4; neighbours 1 As at 1.70 Å
F ×4; neighbours 1 As at 1.73 Å
F ×4; neighbours 1 As at 1.76 Å, 1 Ca at 2.31 Å
F ×4; neighbours 1 As at 1.76 Å, 1 Ca at 2.33 Å
F ×4; neighbours 1 H at 0.97 Å, 1 Ca at 2.41 Å
Volume 314.9 Å³ per formula unit, formation energy -5836 kJ/mol

* * *

SrO with oxides of group 13 (calculated, machine-learned potential, ±19 kJ/mol)

| element | reaction | energy per formula unit of product (kJ/mol) |
| --- | --- | --- |
| B | 2 B2O3 + SrO -> SrB4O7 | −257 |
| Al | 2 Al2O3 + SrO -> SrAl4O7 | −63 |
| Ga | 2 Ga2O3 + SrO -> SrGa4O7 | −73 |
The text goes on here.
I love you all, and I love this Eternal Gospel, and the incredible power of the priesthood.
Elder Andrew Chappell
Photos done by none other than the fantabulous Kelsy Call!

Withces shoes...
Wednesday, October 21, 2009
Happy Halloween 2009
Friday, October 9, 2009
/*
# Crystal structures of RuAu3 (calculated, from a machine-learned potential, ±0.6 kcal/mol)

a) I4/mmm, 64.5 Å³ per formula unit, energy above the lowest 0.0 kcal/mol
   Ru: 12 Au at 2.81–2.89 Å
   Au: 8 Au at 2.81–2.89 Å, 4 Ru at 2.81 Å
   Au: 8 Au at 2.81 Å, 4 Ru at 2.89 Å
b) P6_3/mmc, 64.9 Å³ per formula unit, energy above the lowest 2.6 kcal/mol
   Ru: 12 Au at 2.82–2.85 Å
   Au: 4 Ru at 2.82–2.85 Å, 8 Au at 2.82–2.89 Å


## MgZn2Co2P2O10 polymorphs (calculated, machine-learned potential, ±3 kcal/mol)

A) P-1, 190.8 Å³ per formula unit, relative energy 0.0 kcal/mol
   Mg: 6 O at 2.04–2.13 Å
   Zn: 4 O at 1.87–2.12 Å
   Co: 6 O at 1.98–2.23 Å
   P: 4 O at 1.53–1.55 Å
   O: 0 to 1 P at 1.53–1.55 Å, 0 to 1 Zn at 1.87–2.12 Å, 0 to 1 Mg at 2.04–2.13 Å, 1 to 2 Co at 1.98–2.23 Å

B) P1, 191.4 Å³ per formula unit, relative energy 14.5 kcal/mol
   Mg: 5 O at 1.95–2.23 Å
   Zn: 4 to 5 O at 1.85–2.33 Å
   Co: 5 O at 1.86–2.44 Å
   P: 4 O at 1.51–1.56 Å
   O: 0 to 1 P at 1.51–1.56 Å, 0 to 1 Mg at 1.95–2.23 Å, 0 to 2 Zn at 1.85–2.33 Å, 0 to 2 Co at 1.86–2.44 Å

---

## MgZn2Co4S8 polymorphs (±2 kcal/mol)

1) Imm2, 254.6 Å³ per formula unit, relative energy 0.0 kcal/mol; a = 7.049 Å, b = 8.809 Å, c = 8.202 Å
   Mg: 6 S at 2.48–2.84 Å
   Zn: 4 S at 2.26–2.41 Å
   Co: 4 to 6 S at 2.27–2.37 Å
   S: 0 to 2 Zn at 2.26–2.41 Å, 1 to 3 Co at 2.27–2.37 Å, 0 to 1 Mg at 2.48–2.84 Å

2) Imm2, 243.9 Å³ per formula unit, relative energy 18.3 kcal/mol; a = 6.721 Å, b = 6.889 Å, c = 10.535 Å
   Mg: 4 S at 2.31–2.43 Å
   Zn: 4 S at 2.28–2.44 Å
   Co: 5 to 6 S at 2.24–2.42 Å
   S: 2 to 3 Co at 2.24–2.42 Å, 0 to 1 Mg at 2.31–2.43 Å, 1 Zn at 2.28–2.44 Å

3) Cm, 246.7 Å³ per formula unit, relative energy 1.6 kcal/mol; a = 12.013 Å, b = 7.020 Å, c = 7.136 Å, β = 124.9 °
   Mg: 6 S at 2.37–2.91 Å
   Zn: 4 S at 2.25–2.65 Å
   Co: 4 to 6 S at 2.23–2.41 Å, 0 to 1 Co at 2.55 Å
   S: 2 to 4 Co at 2.23–2.41 Å, 0 to 1 Mg at 2.37–2.91 Å, 0 to 2 Zn at 2.25–2.65 Å
*/
Slight oversight....OOOPS !

She's just bouncing up and down, babbling, laughing, and having a ball. I can't imagine what all of the other cars passing me were thinking. I get the award for goofiest mom for sure!
Calling all Descendants (Villarreals in particular) you know who are, or do you?

SCORE !!!!!!!
Thursday, October 8, 2009
More Q & A...
Are you getting married again?
Answer: No, we are already married, however, because we had not converted to the Mormon religion we were not Sealed. So we are going to the temple now to fulfill this ordinance. A Sealing is an ordinance performed in the temple eternally uniting a husband and wife and their children. If we had already been Mormon when we got married the Sealing would have served both the civil part and the Sealing together, they do not have to do both. We are honored to be able to now worthily possess temple recommends. You can learn more by clicking here. Or watching this video:
Can anyone get sealed in the temple?
Answer: Yes, as long as they've been baptized as a LDS, truly have faith in the Mormon church, worthily fulfill all of the covenants, and after a year of this, with the proper authorities recommendation, they can.Question:
Did you guys register anywhere?
Answer: Well, being that we have already been married a year we didn't do a " bridal registry", however, since we got married in Puerto Rico, and never really had the opportunity to have a reception, I registered at Villeroy and Boch for the Audun Chasse pattern. I never got to pick out a china pattern so now I did. John says from now on he'll get me a piece or two when a special occasion comes up and we can build our set up that way. You can check it out by clicking on Villeroy and Boch above.
Well I hope this helps! Thanks for all the well wishes and questions!